== Material ==
+++
# Electron affinities of radicals, calculated (gas phase, 298.15 K, ±0.02 eV)

radical: anion; electron affinity (eV)
[CH2]C(=O)CC(=O)C=CC: [CH2-]C(=O)CC(=O)C=CC; 2.205
CC=CC(=O)[CH]C(C)=O: CC=CC(=O)[CH-]C(C)=O; 2.775
CC=CC(=O)[CH]C(N)=O: CC=CC(=O)[CH-]C(N)=O; 2.781
CC=CC(=O)[CH]C(F)(F)F: CC=CC(=O)[CH-]C(F)(F)F; 2.807
CC=CC(=O)CC([NH])=O: CC=CC(=O)CC([NH-])=O; 3.168

-----

Calculated vibrations of C[Si](C)(C)[C@@H]1OCC[C@@H]1NC(=O)Nc1ccccc1, C14H22N2O2Si (gas phase, harmonic)

Frequencies (harmonic, cm-1): 20, 36, 38, 63, 80, 98, 107, 133, 145, 153, 164, 171, 189, 200, 207, 225, 236, 265, 266, 311, 342, 355, 414, 436, 464, 515, 521, 558, 625, 635, 660, 680, 681, 700, 704, 705, 716, 748, 762, 766, 779, 790, 799, 852, 858, 863, 865, 868, 894, 903, 921, 949, 966, 985, 1003, 1005, 1009, 1019, 1052, 1078, 1107, 1111, 1172, 1184, 1199, 1229, 1232, 1267, 1273, 1284, 1287, 1290, 1297, 1305, 1320, 1340, 1351, 1358, 1378, 1420, 1458, 1460, 1462, 1469, 1471, 1474, 1479, 1483, 1496, 1521, 1537, 1611, 1654, 1670, 1756, 2926, 3027, 3027, 3027, 3029, 3082, 3097, 3105, 3106, 3110, 3114, 3115, 3117, 3127, 3139, 3161, 3184, 3192, 3208, 3253, 3449, 3630
Zero-point energy: 216.1 kcal/mol
Entropy at 298.15 K (vibrations below 60 cm^-1 counted as 60): 614.6 J/(mol K)
Rotational constants (GHz): 0.537, 0.228, 0.219
+++

== Request ==
Starting at the line with "-----", write out the rest of the lines before this.

== Reply ==
-----

Calculated vibrations of C[Si](C)(C)[C@@H]1OCC[C@@H]1NC(=O)Nc1ccccc1, C14H22N2O2Si (gas phase, harmonic)

Frequencies (harmonic, cm-1): 20, 36, 38, 63, 80, 98, 107, 133, 145, 153, 164, 171, 189, 200, 207, 225, 236, 265, 266, 311, 342, 355, 414, 436, 464, 515, 521, 558, 625, 635, 660, 680, 681, 700, 704, 705, 716, 748, 762, 766, 779, 790, 799, 852, 858, 863, 865, 868, 894, 903, 921, 949, 966, 985, 1003, 1005, 1009, 1019, 1052, 1078, 1107, 1111, 1172, 1184, 1199, 1229, 1232, 1267, 1273, 1284, 1287, 1290, 1297, 1305, 1320, 1340, 1351, 1358, 1378, 1420, 1458, 1460, 1462, 1469, 1471, 1474, 1479, 1483, 1496, 1521, 1537, 1611, 1654, 1670, 1756, 2926, 3027, 3027, 3027, 3029, 3082, 3097, 3105, 3106, 3110, 3114, 3115, 3117, 3127, 3139, 3161, 3184, 3192, 3208, 3253, 3449, 3630
Zero-point energy: 216.1 kcal/mol
Entropy at 298.15 K (vibrations below 60 cm^-1 counted as 60): 614.6 J/(mol K)
Rotational constants (GHz): 0.537, 0.228, 0.219

Commission Delegated Regulation (EU) 2024/1041 of 28 November 2023 amending Regulation (EU) 2022/869 of the European Parliament and of the Council as regards the Union list of projects of common interest and projects of mutual interest
a cluster of interdependent PCIs/PMIs is defined as a "Cluster X, including the following PCIs/PMIs:". Such cluster has been formed to identify PCIs/PMIs that are all needed to address the same bottleneck across country borders and provide synergies if implemented together. In this case, all the PCIs/PMIs have to be implemented to realise the EU-wide benefits;a cluster of potentially competing PCIs/PMIs is defined as a "Cluster X, including one or more of the following PCIs:". Such cluster reflects an uncertainty around the extent of the bottleneck across country borders. In this case, not all the PCIs/PMIs included in the cluster have to be implemented. It is left to the market to determine whether one, several or all PCIs/PMIs are to be implemented, subject to the necessary planning, permit and regulatory approvals. The need for the PCIs/PMIs shall be reassessed in a subsequent PCIs/PMIs identification process, including with regard to the capacity needs; anda cluster of competing PCIs/PMIs is defined as a "Cluster X, including one of the following PCIs/PMIs:". Such cluster addresses the same bottleneck. However, the extent of the bottleneck is more certain than in the case of a cluster of potentially competing PCIs/PMIs, and therefore, it has been determined that only one PCI/PMI has to be implemented. It is left to the market to determine which PCI/PMI is to be implemented, subject to the necessary planning, permit and regulatory approvals. Where necessary, the need for PCIs/PMIs shall be reassessed in a subsequent PCIs/PMIs identification process.a generic corridor reflects certain significant infrastructure needs that have been identified which could not be adequately addressed by the submitted projects.
Section Guitiriz – Zamora (part of PCI 9.1.3) Section Saint Martin de Crau – Cruzy (part of PCI of 9.1.5) Section Freiburg – Offenbach (part of PCI 9.2.1) Section Limburg area and its connection to the North-South backbone in East of NL (part of PCI 9.6) Ship (part of PCI 9.13.1) Section Poggio Renatico – Gries Pass (part of PCI 10.1.1) Section Karperi – Komotimi (part of PCI 10.3.1) Section Kiruna – Lulea (part of PCI 11.1) 4 internal sections of the Finnish pipeline Kyröskoski; Imatra; Loviisa, through Kotka and Porvoo through Tolkinnen (geographical references are approximate and solely given as indications) (part of PCI 11.2) Pipeline in LT connecting to Klaipeda (part of PCI 11.2) Section Magdeburg – Potsdam (geographical references are approximate and solely given as indications) (part of PCI 11.2) Paperless workflow management, voicebot and chatbot, workforce management automation, joint auctions SK-UA and assets for tourism cave (part of PCI 12.3)
No. | Definition |
1.1 | Portugal – Spain interconnection between Beariz – Fontefría (ES), Fontefria (ES) – Ponte de Lima (PT) and Ponte de Lima – Vila Nova de Famalicão (PT), including substations in Beariz (ES), Fontefría (ES) and Ponte de Lima (PT) (No 2.17 on the fifth PCI list) |
1.2 | Interconnection between Gatica (ES) and Cubnezais (FR) [currently known as "Biscay Gulf"] (No 2.7 on the fifth PCI list) |
1.3 | Interconnection between La Martyre (FR) and Great Island or Knockraha (IE) [currently known as "Celtic Interconnector"] (No 1.6 on the fifth PCI list) |
1.4 |
1.5 | Internal line in Germany between Brunsbüttel/Wilster to Großgartach/Grafenrheinfeld to increase capacity at Northern and Southern borders [currently known as "Suedlink"] (No 2.10 on the fifth PCI list) |
1.6 | Internal line between Osterath and Philippsburg (DE) to increase capacity at Western borders [currently known as "Ultranet"] (No 2.9 on the fifth PCI list) |
1.7 |
1.8 | Interconnection between Lonny (FR) and Gramme (BE) (No 2.32 on the fifth PCI list) |
1.9 | Internal lines at the Belgian north border between Zandvliet and Lillo-Liefkenshoek (BE), and between Liefkenshoek and Mercator, including a substation in Lillo (BE) [currently known as "BRABO II + III"] (No 2.23 on the fifth PCI list) |
1.10 | Interconnection between mainland Italy – Corsica (FR) and Sardinia (IT) [currently known as "SACOI 3"] (No 2.4 on the fifth PCI list) |
1.11 | Kaunertal Storage Extension Project (AT) (No 2.18 on the fifth PCI list) |
1.12 | Purifying-Pumped Hydroelectric Energy Storage NAVALEO (ES) (No 2.28.2 on the fifth PCI list) |
1.13 | Silvermines Pumped Hydroelectric Energy Storage (IE) (No 2.29 on the fifth PCI list) |
1.14 | Pumped Hydroelectric Energy Storage RIEDL (DE) (No 2.30 on the fifth PCI list) |
1.15 | Reversible Hydraulic Pumped Energy Storage LOS GUAJARES (ES) |
1.16 | Green Hydrogen Hub Denmark Compressed Air Energy Storage (DK) (No 1.21 on the fifth PCI list) |
1.17 | Pumped Hydroelectric Energy Storage WSK PULS (DE) |
1.18 | Reversible Hydraulic Pumped Energy Storage AGUAYO II (ES) |
No | Definition |
1.19 | Interconnection between Sicily (IT) and Tunisia node (TN) [currently known as "ELMED"] (No 2.33 on the fifth PCI list) |
1.20 | Interconnection between Zeebrugge area (BE) and Kemsley, Kent (UK) [currently known as "Cronos"] |
1.21 | Interconnection between Emden areas (DE) and Corringham, Essex (UK) [currently known as "Tarchon"] |
No | Definition |
2.1 |
2.2 | Internal line in Germany between Wolmirstedt and Isar [currently known as "SuedOstLink"] (No 3.12 on the fifth PCI list) |
2.3 |
2.4 | Interconnector between Würmlach (AT) – Somplago (IT) (No 3.4 on the fourth PCI list) |
2.5 |
2.6 |
2.7 | Interconnector between Otrokovice (CZ) – Ladce (SK) |
2.8 | Interconnector between Lienz (AT) – Veneto region (IT) (No 3.2.1 on the second PCI list) |
2.9 | Hydro-pumped storage in Amfilochia (EL) (No 3.24 on the fifth PCI list) |
2.10 | Ptolemaida Battery Energy Storage System (EL) |
2.11 | Modernisation of Pumped Hydroelectric Energy Storage in Čierny Váh (SK) [currently known as "SE Integrator"] |
No | Definition |
2.12 | Interconnector between Subotica (RS) and Sándorfalva (HU) |
2.13 | Interconnection between Wadi El Natroon (EG) and Mesogeia/St Stefanos (EL) [currently known as "GREGY Interconnector"] |
No | Definition |
3.1 | Internal line between Stanisławów and Ostrołęka (PL) (No 4.5.2 on the fifth PCI list) |
3.2 | Hydro-pumped electricity storage in Estonia (No 4.6 on the fifth PCI list) |
3.3 |
3.4 |
3.5 | |
3.6 | Interconnection between Finland and Estonia [currently known as "Estlink 3"] |
No | Definition |
4.1 | One or more hubs in the North Sea with interconnectors to bordering North Sea countries (Denmark, the Netherlands and Germany) [currently known as "North Sea Wind Power Hub"] (No 1.19 on the fifth PCI list) |
4.2 | Offshore hybrid interconnector between Belgium and Denmark [currently known as "Triton Link"] |
4.3 | High voltage offshore substation and connection to Menuel (FR) [currently known as "Offshore Wind connection Centre Manche 1"] |
4.4 | High voltage offshore substation and connection to Tourbe (FR) [currently known as "Offshore Wind connection Centre Manche 2"] |
No | Definition |
4.5 | Multi-purpose interconnector between Modular Offshore Grid 2 (BE) and Leisten (UK) [currently known as "Nautilus"] (No 1.15 on the fourth PCI list) |
4.6 | Multi-purpose HVDC interconnection between Great Britain and the Netherlands [currently known as "LionLink"] |
No | Definition |
5.1 | Latvia and Estonia Hybrid Offshore interconnector [currently known as "Elwind"] |
5.2 | Bornholm Energy Island (BEI) Hybrid Offshore interconnector between Denmark and Germany |
No | Definition |
6.1 | Offshore Wind Connection Occitanie (FR) |
6.2 | Offshore Wind Connection PACA (FR) |
No | Definition |
8.1 | Offshore Wind Connection South Britanny (FR) |
8.2 | Offshore Wind Connection South Atlantic (FR) |
No | Definition |
9.1 |
9.2 |
9.3 | Internal hydrogen infrastructure in France to the Belgium border [currently known as Franco-Belgian H2 corridor] |
9.4 | Internal hydrogen infrastructure in Germany [currently known as H2ercules West] |
9.5 | Internal hydrogen infrastructure in Belgium [currently known as Belgian Hydrogen Backbone] |
9.6 | Internal hydrogen infrastructure in the Netherlands [currently known as National Hydrogen Backbone] |
9.7 |
9.8 | Offshore hydrogen pipeline Germany [currently known as AquaDuctus] |
9.9 |
9.10 |
9.11 |
9.12 |
9.13 | Ammonia reception facility Dunkerque (FR) |
9.14 | H2Sines.RDAM electrolyser (PT) |
9.15 |
9.16 |
9.17 |
9.18 |
9.19 | Jytske Banke electrolyser (DK) |
9.20 | Danish Hydrogen Storage (DK) |
9.21 | Hystock Opslag H2 storage (NL) |
9.22 |
9.23 | Storage GeoH2 (FR) |
9.24 |
No | Definition |
9.25 | Offshore hydrogen pipeline Norway – Germany [currently known as CHE Pipeline] |
No | Definition |
10.1 |
10.2 |
10.3 |
10.4 | Generic corridor aiming to transmit hydrogen from Ukraine to Slovakia, Czechia, Austria and Germany |
No | Definition |
11.1 | Hydrogen interconnector between Sweden and Finland [currently known as Nordic Hydrogen Route – Bothnian Bay] |
11.2 | Hydrogen interconnector between Finland, Estonia, Latvia, Lithuania, Poland and Germany [currently known as Nordic-Baltic Hydrogen Corridor] |
11.3 | Hydrogen interconnector between Sweden, Finland and Germany [currently known as the Baltic Sea Hydrogen Collector] |
No | Definition |
12.1 | ACON – Again COnnected Networks (CZ, SK), to foster the integration of the Czech and Slovak electricity markets by improving efficiency of distribution networks (No 10.4 on the fifth PCI list) |
12.2 | CARMEN (BG, RO), to reinforce cross-border TSO-TSO cooperation and data sharing, enhance TSO-DSO cooperation, invest in grid expansion and increase capacity for integration of new renewables and improve grid stability, security and flexibility (No 10.10 on the fifth PCI list) |
12.3 | Danube InGrid (HU, SK), to efficiently integrate the behaviour and actions of all market users connected to the electricity networks in Hungary and Slovakia (No 10.7 on the fifth PCI list) |
12.4 | Gabreta Smart Grids (CZ, DE), to increase grid hosting capacity, enable remote monitoring and control of MV grids and improve grid observability and network planning (No 10.11 on the fifth PCI list) |
12.5 | GreenSwitch (AT, HR, SI), to increase hosting capacity for distributed renewable sources and efficient integration of new loads, improving observability of the distribution network and increasing cross-border capacity (No 10.12 on the fifth PCI list) |
No | Definition |
13.1 | CO |
13.2 | Aramis – cross-border CO |
13.3 | ECO2CEE – open-access cross-border CO |
13.4 | Bifrost – transport and storage project with offshore storage in DK from emitters from Denmark, Germany and Poland |
13.5 | Callisto – development of multi-modal CO |
13.6 | CCS Baltic Consortium – cross-border CO |
13.7 | Delta Rhine Corridor – project to transport CO |
13.8 | EU2NSEA – cross-border CO |
13.9 | GT CCS Croatia – construction of pipeline transport infrastructure in Croatia and Hungary, with underground storage in HR |
13.10 | Norne – transport infrastructure in Denmark with onshore and possibly offshore storage, emitters primarily from DK, SE, BE and UK will transport to DK via ship |
13.11 | Prinos – Offshore storage at Prinos field for emissions from EL, by pipeline, and from BG, HR, CY, EL, IT and SI by ship |
13.12 | Pycasso – transport and storage of CO |
No | Definition |
13.13 | Northern Lights – a CO |
13.14 | Nautilus CCS – Emissions from Le Havre, Dunkirk, Duisburg and Rogaland areas to be captured and transported by ship to various sinks in the North Sea (extension of No 12.8 on the fifth PCI list) |
No | Definition |
15.1 | Connection of Malta to the European gas network – pipeline interconnection with Italy at Gela (No 5.19 on the fifth PCI list) |
15.2 | Pipeline from the East Mediterranean gas reserves to Greece mainland via Cyprus and Crete [currently known as "EastMed Pipeline"], with metering and regulating station at Megalopoli (No 7.3.1. on the fifth PCI list) |